Explanation of terms, meaning of Hebrew words

The definitions of Jewish concepts below are primarily based on the encyclopaedia of religious life by Károly Jólesz (Károly Jólesz: Zsidó Hitéleti Kislexikon, Budapest, 1985).

Aliyah: “ascent”. The immigration to Eretz Yisrael, later to the State of Israel.

Bimah: pulpit, which is placed in the middle of the synagogue. It is used for reading the Torah and reciting certain prayers.

Boher: young Yeshiva student.

Dreidel: a four-sided spinning top which the children play with on the evenings of Hanukkah. (Cf: Hanukkah)

Héder”: “room”. An undivided, single room used as a private school, where children can study for a tuition fee. Little children start learning the alef beth (Hebrew alphabet) and reading the prayer book from the age of 3-5, followed by the next level, learning the Torah (the Five Books of Moses), later with commentaries.

Hanukkah (Chanukah): “to dedicate”. It is a joyful festival commemorating that the Maccabees seized back the Holy Temple from the Syrian invaders and rededicated it. Even though they only found sacred oil enough for one day, due to a miracle the oil lasted for eight days.

Kabbalat Shabbat: “Reception of the Shabbat”. (Cf: Shabbat)

Kaddish: “holy prayer”, a prayer which praises God.

Kamenets-Podolsky: a place in the Ukraine, where interned Jewish people, who did not have Hungarian citizenship, were killed in 1941. There were about 18 000 of them.

Kashér and trefah (kosher and treif): clean and unclean. Kosher: “fit” from a ritual perspective (food, ritual object, anything), the opposite of which is treif: not suitable.

Kiddush: “sanctifying”, a ritual sanctifying the Shabbat and the holidays with wine and bread. Kiddush is often held on a Friday evening or Saturday morning at the synagogue as a community event.

Pasted in at this point: a table of results
~~~
Relaxed crystal structures (calculated, machine-learned potential, ±5 kJ/mol per atom)

CaSmMnSnO6
Space group Pc (No. 7), 20 atoms in the conventional cell
Cell: a = 5.454 Å, b = 5.748 Å, c = 9.329 Å, β = 125.33 °
Ca ×2; neighbours 8 O at 2.33–2.72 Å
Sm ×2; neighbours 9 O at 2.30–3.26 Å
Mn ×2; neighbours 6 O at 1.91–2.16 Å
Sn ×2; neighbours 6 O at 2.00–2.12 Å
O ×2; neighbours 1 Mn at 1.92 Å, 1 Sn at 2.07 Å, 2 Sm at 2.32–3.26 Å, 1 Ca at 2.43 Å
O ×2; neighbours 1 Sn at 2.00 Å, 1 Mn at 2.12 Å, 1 Sm at 2.30 Å, 2 Ca at 2.62–2.72 Å
O ×2; neighbours 1 Mn at 2.02 Å, 1 Sn at 2.07 Å, 1 Sm at 2.34 Å, 2 Ca at 2.63–2.65 Å
O ×2; neighbours 1 Mn at 2.02 Å, 1 Sn at 2.12 Å, 1 Ca at 2.38 Å, 2 Sm at 2.55–2.65 Å
O ×2; neighbours 1 Sn at 2.00 Å, 1 Mn at 2.16 Å, 1 Ca at 2.33 Å, 2 Sm at 2.56–2.70 Å
O ×2; neighbours 1 Mn at 1.91 Å, 1 Sn at 2.06 Å, 1 Ca at 2.33 Å, 1 Sm at 2.37 Å
Volume 119.3 Å³ per formula unit, formation energy -2673 kJ/mol

Mg6CeCu
Space group Amm2 (No. 38), 16 atoms in the conventional cell
Cell: a = 4.890 Å, b = 5.934 Å, c = 12.984 Å
Ce ×2; neighbours 2 Cu at 3.17 Å, 14 Mg at 3.20–4.01 Å, 2 Ce at 4.89 Å
Mg ×4; neighbours 1 Cu at 2.72 Å, 8 Mg at 2.93–3.47 Å, 2 Ce at 3.46–3.68 Å
Mg ×4; neighbours 2 Cu at 2.89 Å, 6 Mg at 2.93–3.20 Å, 2 Ce at 3.28 Å
Mg ×2; neighbours 8 Mg at 3.10–3.47 Å, 2 Cu at 3.32 Å, 4 Ce at 4.01 Å
Mg ×2; neighbours 8 Mg at 3.06–3.20 Å, 2 Ce at 3.20 Å
Cu ×2; neighbours 8 Mg at 2.72–3.32 Å, 2 Ce at 3.17 Å
Volume 188.4 Å³ per formula unit, formation energy 17 kJ/mol

BaFe4Ti2O11
Space group C2/c (No. 15), 72 atoms in the conventional cell
Cell: a = 5.868 Å, b = 10.167 Å, c = 13.145 Å, β = 90.28 °
Ba ×4; neighbours 12 O at 2.76–2.94 Å
Ti ×4; neighbours 6 O at 1.94–2.00 Å
Ti ×4; neighbours 5 O at 1.82–2.12 Å
Fe ×8; neighbours 6 O at 1.90–2.15 Å
Fe ×4; neighbours 6 O at 1.97–2.08 Å
Fe ×4; neighbours 6 O at 1.97–2.08 Å
O ×8; neighbours 2 Ti at 2.00–2.12 Å, 2 Fe at 2.08 Å
O ×8; neighbours 3 Fe at 1.90–1.97 Å, 1 Ba at 2.76 Å
O ×8; neighbours 1 Ti at 1.94 Å, 2 Fe at 1.95–1.98 Å, 1 Ba at 2.76 Å
O ×8; neighbours 1 Ti at 1.94 Å, 2 Fe at 1.95–1.99 Å, 1 Ba at 2.76 Å
O ×8; neighbours 1 Ti at 1.82 Å, 2 Fe at 2.13–2.15 Å, 2 Ba at 2.93 Å
O ×4; neighbours 1 Ti at 1.83 Å, 2 Fe at 2.11 Å, 2 Ba at 2.94 Å
Volume 196.0 Å³ per formula unit, formation energy -4225 kJ/mol

EuFe2Al8
Space group Pbam (No. 55), 44 atoms in the conventional cell
Cell: a = 12.495 Å, b = 14.445 Å, c = 4.010 Å
Eu ×4; neighbours 15 Al at 3.15–3.96 Å, 5 Fe at 3.98–4.10 Å, 2 Eu at 4.01 Å
Al ×2; neighbours 2 Fe at 2.34 Å, 8 Al at 2.80–2.90 Å, 2 Eu at 3.29 Å
Al ×2; neighbours 4 Fe at 2.43 Å, 8 Al at 2.63–2.94 Å
Al ×4; neighbours 2 Fe at 2.51 Å, 7 Al at 2.67–2.97 Å, 2 Eu at 3.21 Å
Al ×4; neighbours 2 Fe at 2.59 Å, 6 Al at 2.65–2.87 Å, 2 Eu at 3.17 Å
Al ×4; neighbours 2 Fe at 2.57 Å, 5 Al at 2.63–2.83 Å, 2 Eu at 3.16 Å
Al ×4; neighbours 3 Fe at 2.46–2.57 Å, 6 Al at 2.94–3.01 Å, 2 Eu at 3.93–3.96 Å
Al ×4; neighbours 2 Fe at 2.35 Å, 8 Al at 2.80–2.93 Å, 2 Eu at 3.21–3.35 Å
Al ×4; neighbours 2 Fe at 2.53 Å, 7 Al at 2.68–3.01 Å, 2 Eu at 3.22 Å
Al ×4; neighbours 2 Fe at 2.57 Å, 7 Al at 2.67–2.87 Å, 2 Eu at 3.15 Å
Fe ×4; neighbours 9 Al at 2.36–2.59 Å, 1 Fe at 2.75 Å, 2 Eu at 4.03–4.10 Å
Fe ×4; neighbours 9 Al at 2.34–2.57 Å, 3 Eu at 3.98–4.05 Å
Volume 181.0 Å³ per formula unit, formation energy -365 kJ/mol

Cu3Al2Se6
Space group I-42d (No. 122), 44 atoms in the conventional cell
Cell: a = 5.361 Å, c = 32.920 Å
Al ×8; neighbours 4 Se at 2.36–2.41 Å
Cu ×4; neighbours 4 Se at 2.39 Å
~~~

Kol Nidre: “all vows”. Prayer chanted on the evening of Yom Kippur (the Day of Atonement) for annulation of vows and pledges. (Cf: Yom Kippur)

Lulav (lulef): “palm branch”. One of the species in the bunch on the holiday of Sukkot. (Cf: Sukkot)

Ma Nishtana…? “Why is this night different…”? On Seder Night the small child in the family asks the questions of the Haggadah (the story of the Exodus from Egypt) in Aramaic. The above quoted question continues as follows: “Why is this night different from all other nights?” (Cf: Seder, Pesach)

Ma'oz Tzur Yeshu'ati: “My refuge, my rock of salvation”. A Hanukkah song. It is sung on the eight days of the holiday, after lighting the candles in the synagogues and at home. (Cf: Hanukkah)

Ma Tovu: „O How Good”. Beginning of a morning prayer.

-- a data listing --
=====
# Relaxed crystal structures (computed, ±0.03 eV/atom)

### Li7CoMn4O12
Space group Pm (No. 6), 48 atoms in the conventional cell
Cell: a = 5.063 Å, b = 2.825 Å, c = 28.387 Å, β = 91.28 °
Li ×1 at 0.6824 0.5000 0.9154; neighbours 6 O at 2.12–2.31 Å
Li ×1 at 0.6706 0.5000 0.4130; neighbours 6 O at 2.11–2.36 Å
Li ×1 at 0.1558 0.0000 0.6733; neighbours 5 O at 1.95–2.25 Å
Li ×1 at 0.1662 0.0000 0.1664; neighbours 6 O at 2.02–2.10 Å
Li ×1 at 0.1732 0.0000 0.9174; neighbours 6 O at 2.03–2.08 Å
Li ×1 at 0.1618 0.0000 0.4158; neighbours 6 O at 2.03–2.10 Å
Li ×1 at 0.5095 0.0000 0.9970; neighbours 6 O at 1.96–2.18 Å
Li ×1 at 0.4928 0.0000 0.4949; neighbours 6 O at 1.94–2.21 Å
Li ×1 at 0.8319 0.0000 0.8369; neighbours 6 O at 1.98–2.18 Å
Li ×1 at 0.8234 0.0000 0.3353; neighbours 6 O at 1.98–2.15 Å
Li ×1 at 0.9880 0.5000 0.7507; neighbours 6 O at 2.00–2.21 Å
Li ×1 at 0.9885 0.5000 0.2485; neighbours 6 O at 2.05–2.24 Å
Li ×1 at 0.3512 0.5000 0.5833; neighbours 6 O at 1.99–2.18 Å
Li ×1 at 0.3495 0.5000 0.0830; neighbours 6 O at 2.08–2.31 Å
Mn ×1 at 0.0102 0.5000 0.4956; neighbours 6 O at 1.76–2.06 Å
Mn ×1 at 0.3076 0.5000 0.8379; neighbours 6 O at 1.78–2.09 Å
Mn ×1 at 0.4960 0.0000 0.7504; neighbours 6 O at 1.93–2.17 Å
Mn ×1 at 0.8443 0.0000 0.5820; neighbours 6 O at 1.85–1.98 Å
Mn ×1 at 0.0332 0.5000 0.9977; neighbours 6 O at 1.76–2.13 Å
Mn ×1 at 0.2976 0.5000 0.3361; neighbours 6 O at 1.78–2.10 Å
Mn ×1 at 0.4973 0.0000 0.2496; neighbours 6 O at 1.92–2.18 Å
Mn ×1 at 0.8359 0.0000 0.0842; neighbours 6 O at 1.92–2.16 Å
Co ×1 at 0.6659 0.5000 0.1670; neighbours 6 O at 1.92–1.95 Å
Co ×1 at 0.6777 0.5000 0.6668; neighbours 6 O at 1.99–2.20 Å
O ×1 at 0.1405 0.0000 0.5377; neighbours 3 Mn at 1.96–1.98 Å, 3 Li at 2.18 Å
O ×1 at 0.1718 0.0000 0.0387; neighbours 3 Mn at 1.95–2.16 Å, 3 Li at 2.08–2.10 Å
O ×1 at 0.1682 0.0000 0.7981; neighbours 3 Mn at 1.93–2.17 Å, 3 Li at 2.05–2.14 Å
O ×1 at 0.1584 0.0000 0.2957; neighbours 3 Mn at 1.94–2.18 Å, 3 Li at 2.06–2.12 Å
O ×1 at 0.3172 0.5000 0.9630; neighbours 1 Mn at 1.76 Å, 5 Li at 1.96–2.31 Å
O ×1 at 0.3004 0.5000 0.4623; neighbours 1 Mn at 1.76 Å, 5 Li at 1.94–2.36 Å
O ×1 at 0.0220 0.5000 0.8732; neighbours 1 Mn at 1.78 Å, 5 Li at 1.98–2.12 Å
O ×1 at 0.0124 0.5000 0.3714; neighbours 1 Mn at 1.78 Å, 5 Li at 1.98–2.12 Å
O ×1 at 0.4809 0.0000 0.8717; neighbours 2 Mn at 1.91 Å, 4 Li at 2.05–2.12 Å
O ×1 at 0.4694 0.0000 0.3701; neighbours 2 Mn at 1.91 Å, 4 Li at 2.05–2.11 Å
O ×1 at 0.8622 0.0000 0.9642; neighbours 2 Mn at 1.90 Å, 4 Li at 2.03–2.17 Å
O ×1 at 0.8425 0.0000 0.4618; neighbours 2 Mn at 1.90 Å, 4 Li at 2.02–2.15 Å
O ×1 at 0.6206 0.5000 0.7914; neighbours 3 Mn at 1.93–2.09 Å, 3 Li at 2.18–2.21 Å
O ×1 at 0.6187 0.5000 0.2906; neighbours 3 Mn at 1.92–2.10 Å, 3 Li at 2.15–2.24 Å
O ×1 at 0.7045 0.5000 0.5425; neighbours 3 Mn at 1.93–2.06 Å, 3 Li at 2.15–2.21 Å
O ×1 at 0.7095 0.5000 0.0441; neighbours 3 Mn at 1.92–2.13 Å, 3 Li at 2.15–2.18 Å
O ×1 at 0.0061 0.5000 0.6172; neighbours 2 Mn at 1.91 Å, 3 Li at 2.01–2.25 Å, 1 Co at 2.20 Å
O ×1 at 0.9651 0.5000 0.1254; neighbours 2 Mn at 1.94 Å, 1 Co at 1.94 Å, 3 Li at 2.08–2.31 Å
O ×1 at 0.3430 0.5000 0.7117; neighbours 2 Mn at 1.94 Å, 3 Li at 2.01–2.13 Å, 1 Co at 2.14 Å
O ×1 at 0.3654 0.5000 0.2090; neighbours 2 Mn at 1.93 Å, 1 Co at 1.95 Å, 3 Li at 2.10–2.23 Å
O ×1 at 0.8301 0.0000 0.7089; neighbours 3 Li at 1.95–2.00 Å, 2 Co at 1.99 Å, 1 Mn at 2.08 Å
O ×1 at 0.8265 0.0000 0.2041; neighbours 2 Co at 1.93 Å, 3 Li at 2.05 Å, 1 Mn at 2.13 Å
=====

Matza: “unleavened bread”. Dough of just flour and water, there is nothing else added before baking to commemorate their ancestors, who fled from Egypt in a hurry and did not have the time to wait for the dough to rise before baking. (Cf: Pesach, Seder)

Mincha (or Minha): “afternoon prayer”. The name of the afternoon prayer to be recited daily.

Mitzvah: “commandment”. The Torah (the Five Books of Moses) contains 613 commandments. Originally, these are God’s commandments, later however the meaning became wider, and today it refers to all sorts of moral duties and worthy deeds.

Mezuzah: “doorpost”. Parchment placed into a wooden or metal case, which is nailed to the doorpost on the right hand side, with the top of it slanting inwards. The parchment contains verses from the Bible: Deuteronomy, chapter 6, verses 4-8, 11, 13-21. Religious Jewish people touch the mezuzah when eating and when leaving, and kiss their fingers. The purpose of the Mezuzah is to direct one’s thoughts to God and his laws.

Pesach (Passover): “feast of unleavened bread”. A festival commemorating the liberation from slavery in Egypt. It is forbidden to consume leavened foods. Returning from the synagogue, the Jewish people sit down to celebrate Seder. (Cf: Seder, Matzah)

Pesach dishes: kitchenware which is exclusively used at Pesach, not containing anything leavened. Before the holiday everything in the house has to be cleaned and made leaven-free. (Cf: Pesach)

Purim: “festival of fate”. A joyful holiday commemorating an incident described in the Book of Esther. During the Persian oppression the plot of the evil Haman against the Jews failed.

Rosh Hashanah: “new year”. The day of judgement for all the creatures of the world. This is when God decides what their destiny will be in the coming year.

Seder: “order”. The first night of Pesach, a family feast, which has its own, special order. The Haggadah Sel Pesach (the story of the Exodus from Egypt) was written to use at Seder, in order to keep the children interested in the past. (Cf: Pesach)

Sefer Torah: “Book(s) of Torah”. The Five Books of Moses written on parchment in scroll form. Torah writing is constrained by strict ritual rules. The scroll is only kosher (see above), if it does not contain any mistakes.

Siddur: “prayer book”. It contains the daily and Saturday prayers, as well as some other important ones.

Simhath Torah: “Rejoicing with the Torah”, comes after Sukkot (see below). It is the end of the one year cycle of the Torah reading and the beginning of the new cycle. On the eve of the holiday and in the morning of it there is a procession before reading the Torah, and the community sings and dances with the Torah in their hands.


Shabbat (Shabbos): “Saturday”. The seventh day of the week, which starts in the evening of Friday and lasts until the stars come up on Saturday evening. Just like God took a rest after six days, so should humans also sanctify the Saturday with rest and not do any type of work. (Exodus 20:8-11)

Shabbat Shuvah: “Shabbat of Return”. This is the name of the Saturday between Rosh Hashanah and Yom Kippur. (Cf: Rosh Hashana, Yom Kippur)

Shaharit: “morning prayer service”

Sh’ma Yisreal: “Hear, O Israel”. This prayer encapsulates the essence of monotheistic Judaism, which is recited several times in the daily prayer schedule. (Deuteronomy 6:4)

Shoah: “disaster, annihilation”. (Yeshaya 10:3; Psalms 63:10 etc.) The Hebrew name for the Holocaust.

Shohet (shakter): the person who performs the ritual slaughter. Ritual slaughter is a command in the Torah, because it is the basis of kashrut (kosherness). The aim is for the animal to die the least painful death possible.

Pasted in at this point: numbers from a calculation
=====
Crystal structures (calculated, ±3 kJ/mol per atom)

Na3PrTi2Nb2O12
Space group P1 (No. 1), 20 atoms in the conventional cell
Cell: a = 5.445 Å, b = 5.484 Å, c = 7.728 Å, α = 90.02 °, β = 90.05 °, γ = 90.59 °
Na ×1 at 0.4889 0.4986 0.7482
Na ×1 at 0.9997 0.9984 0.7509
Na ×1 at 0.4888 0.5366 0.2502
Pr ×1 at 0.0033 0.0353 0.2507
Ti ×1 at 0.4981 0.0186 0.0072
Ti ×1 at 0.9829 0.5159 0.4985
Nb ×1 at 0.4955 0.0133 0.5119
Nb ×1 at 0.9881 0.5144 0.9859
O ×1 at 0.4444 0.0192 0.7523
O ×1 at 0.0666 0.4896 0.7475
O ×1 at 0.5707 0.9690 0.2479
O ×1 at 0.9382 0.4871 0.2514
O ×1 at 0.8001 0.1935 0.9839
O ×1 at 0.7190 0.7044 0.5331
O ×1 at 0.2130 0.7811 0.4658
O ×1 at 0.2868 0.2684 0.0462
O ×1 at 0.2134 0.7833 0.0342
O ×1 at 0.2861 0.2710 0.4534
O ×1 at 0.8027 0.1965 0.5172
O ×1 at 0.7139 0.7059 0.9635
Volume 230.8 Å³ per formula unit, formation energy -5818 kJ/mol

---

NaPrZrNbO6
Space group F-43m (No. 216), 40 atoms in the conventional cell
Cell: a = 8.064 Å
Na ×4 at 0.2500 0.2500 0.2500
Pr ×4 at 0.7500 0.7500 0.7500
Zr ×4 at 0.0000 0.0000 0.5000
Nb ×4 at 0.0000 0.5000 0.5000
O ×24 at 0.7452 0.0000 0.5000
Volume 131.1 Å³ per formula unit, formation energy -2967 kJ/mol
Same arrangement of atoms: BaSrSmFeO6, SrEuFeBiO6, BaCaFeWO6, NaCaTbFeO6
=====
Back to the article.

Sholet: a Saturday meal made of beans and meat. It is cooked before the Shabbat begins, on the day it is just re-heated. (Cf: Shabbat)

Shivah: “seven”. Sitting Shivah: mourning after a deceased for seven days, according to ritual rules.

Sukkah: “booth”. (Cf: Sukkot)

Sukkot: “feast of booths”. According to the commandment in the Torah, one has to live in a booth for seven days in memory of the ancestors who left Egypt, and who also lived in booths during their wandering in the desert. (Cf: Sukkah)

Talmud Torah: “Torah school”. Teaching the children is the parents’ duty, but also the responsibility of the community, this is why communities established Talmud Torah associations. The association paid for the poor children’s Hebrew tuition, or provided a free school for them. From the second half of the 19th Century, Talmud Torah refers to religious education outside the school. (Cf: Héder)

Trefah: “torn by a wild beast”. The Torah says: “do not eat the meat of an animal torn by wild beasts” (Exodus 22:31). Not suitable, not kosher, unclean food. Today this word is used for all forbidden foods, e.g. food which is a mix of dairy and meat . (Cf: Kosher)

Yeshiva (y’shivah): “sitting”. A higher school for teaching the Talmud.

Yom Kippur: “Day of Atonement”. On this day the book of life and death is open in front of the Eternal, and the fear of the sealing of his verdict pervades the mortals. During the festival, people spend 25 hours fasting and praying.